"If every day were like today..."

MFP is lying to me. lol. I know not everything I log is 100% perfectly accurate, but it's very close... and no, I do not weigh anywhere near what it tells me I will if I keep it up. I do exercise (at least 5 days a week for 25-30 min or more) and I'm eating at a deficit more days than not. Now, granted I have some water weight on me right now, but I'm kind of (ok, VERY) frustrated at not feeling as though I'm losing much. I've read the posts on eating more, but some days I can't get over my recommended limit if I exercise... I'm taking fiber and a multivitamin and not feeling all too hungry on top of what I already eat.

Today MFP told me that "If every day were like today" I'd weigh 142.5lbs in 5 weeks. I call BS. I'm doing a month-long challenge for March and have weighed in twice, plan to again on Monday... and in these 16 days I've lost all of 2lbs (last weigh-in was 153.6 before water gain, so I'm wondering if it's even less than that). And since I've started here, while I feel infinitely better and more energized, I haven't seen an ounce of physical, noticeable change - all my clothes still fit, even if I seem to look ok in straight-cut jeans these days... Anyway, losing 11 in 5 weeks doesn't seem plausible, and today was a semi-normal day.



  • MegMalin
    MegMalin Posts: 29 Member
    MFP is lying to me. lol. I know not everything I log is 100% perfectly accurate, but it's very close... and no, I do not weigh anywhere near what it tells me I will if I keep it up. I do exercise (at least 5 days a week for 25-30 min or more) and I'm eating at a deficit more days than not. Now, granted I have some water weight on me right now, but I'm kind of (ok, VERY) frustrated at not feeling as though I'm losing much. I've read the posts on eating more, but some days I can't get over my recommended limit if I exercise... I'm taking fiber and a multivitamin and not feeling all too hungry on top of what I already eat.

    Today MFP told me that "If every day were like today" I'd weigh 142.5lbs in 5 weeks. I call BS. I'm doing a month-long challenge for March and have weighed in twice, plan to again on Monday... and in these 16 days I've lost all of 2lbs (last weigh-in was 153.6 before water gain, so I'm wondering if it's even less than that). And since I've started here, while I feel infinitely better and more energized, I haven't seen an ounce of physical, noticeable change - all my clothes still fit, even if I seem to look ok in straight-cut jeans these days... Anyway, losing 11 in 5 weeks doesn't seem plausible, and today was a semi-normal day.

____________
## Relaxed crystal structures (computed, ±0.03 eV/atom)

GaO
Space group Cm (No. 8), 8 atoms in the conventional cell
Cell: a = 5.362 Å, b = 3.098 Å, c = 7.162 Å, β = 90.81 °
Ga ×2 at 0.6704 0.0000 0.4625; neighbours 4 O at 1.80–1.88 Å
Ga ×2 at 0.3300 0.0000 0.0344; neighbours 3 O at 2.19 Å
O ×2 at 0.6661 0.0000 0.2106; neighbours 4 Ga at 1.80–2.19 Å
O ×2 at 0.3386 0.0000 0.5425; neighbours 3 Ga at 1.88 Å
Volume 29.7 Å³ per formula unit, formation energy -1.557 eV/atom

GaO5
Space group P1 (No. 1), 48 atoms in the conventional cell
Cell: a = 4.554 Å, b = 4.558 Å, c = 28.640 Å, α = 91.58 °, β = 92.94 °, γ = 114.30 °
Ga ×1 at 0.8421 0.6552 0.6515; neighbours 5 O at 1.84–2.02 Å
Ga ×1 at 0.6351 0.6430 0.1480; neighbours 5 O at 1.83–2.00 Å
Ga ×1 at 0.0213 0.2588 0.7352; neighbours 4 O at 1.82–1.95 Å
Ga ×1 at 0.1424 0.6890 0.2387; neighbours 4 O at 1.81–1.87 Å
Ga ×1 at 0.0963 0.4185 0.8682; neighbours 5 O at 1.92–2.07 Å
Ga ×1 at 0.7961 0.9556 0.3711; neighbours 5 O at 1.91–2.08 Å
Ga ×1 at 0.2138 0.3101 0.0288; neighbours 5 O at 1.90–2.20 Å
Ga ×1 at 0.0626 0.9773 0.5314; neighbours 5 O at 1.90–2.19 Å
O ×1 at 0.1639 0.2784 0.6314; neighbours 3 O at 1.40–1.48 Å
O ×1 at 0.9911 0.3004 0.1285; neighbours 3 O at 1.40–1.49 Å
O ×1 at 0.4614 0.0709 0.8911; neighbours 3 O at 1.44 Å
O ×1 at 0.1555 0.6068 0.3937; neighbours 3 O at 1.44 Å
O ×1 at 0.1215 0.5400 0.9388; neighbours 1 O at 1.32 Å, 1 Ga at 2.07 Å
O ×1 at 0.7504 0.9930 0.4425; neighbours 1 O at 1.32 Å, 1 Ga at 2.08 Å
O ×1 at 0.4307 0.2648 0.7461; neighbours 1 O at 1.47 Å, 1 Ga at 1.86 Å
O ×1 at 0.9612 0.3463 0.8002; neighbours 1 O at 1.51 Å, 2 Ga at 1.95–1.99 Å
O ×1 at 0.2390 0.0829 0.2708; neighbours 1 O at 1.46 Å, 1 Ga at 1.86 Å
O ×1 at 0.8674 0.6195 0.7885; neighbours 2 O at 1.33–1.51 Å
O ×1 at 0.0289 0.4343 0.2904; neighbours 1 O at 1.42 Å, 1 Ga at 1.87 Å
O ×1 at 0.7249 0.8996 0.3022; neighbours 1 O at 1.41 Å, 1 Ga at 1.98 Å
O ×1 at 0.7707 0.8932 0.7002; neighbours 2 Ga at 1.82–1.87 Å
O ×1 at 0.4428 0.7618 0.1961; neighbours 2 Ga at 1.81–1.85 Å
O ×1 at 0.5605 0.9446 0.0096; neighbours 3 O at 1.43–1.45 Å
O ×1 at 0.4117 0.6144 0.5127; neighbours 3 O at 1.43 Å
O ×1 at 0.5138 0.3922 0.8789; neighbours 1 O at 1.44 Å, 1 Ga at 1.96 Å
O ×1 at 0.7425 0.0208 0.8802; neighbours 1 O at 1.44 Å, 1 Ga at 1.92 Å
O ×1 at 0.8238 0.5434 0.3810; neighbours 1 O at 1.44 Å, 1 Ga at 1.96 Å
O ×1 at 0.2048 0.8666 0.8580; neighbours 1 O at 1.44 Å, 1 Ga at 1.93 Å
O ×1 at 0.2000 0.3211 0.3801; neighbours 1 O at 1.44 Å, 1 Ga at 1.91 Å
O ×1 at 0.3409 0.8549 0.3638; neighbours 1 O at 1.44 Å, 1 Ga at 1.93 Å
O ×1 at 0.1280 0.9713 0.6078; neighbours 1 O at 1.48 Å, 2 Ga at 2.02–2.19 Å
O ×1 at 0.8797 0.3127 0.6137; neighbours 1 O at 1.44 Å, 1 Ga at 1.95 Å
O ×1 at 0.2824 0.3147 0.1056; neighbours 1 O at 1.49 Å, 2 Ga at 2.00–2.20 Å
O ×1 at 0.4304 0.5336 0.6156; neighbours 1 O at 1.40 Å, 1 Ga at 1.95 Å
O ×1 at 0.9422 0.5659 0.1099; neighbours 1 O at 1.43 Å, 1 Ga at 1.95 Å
O ×1 at 0.7253 0.0210 0.1118; neighbours 1 O at 1.40 Å, 1 Ga at 1.94 Å
O ×1 at 0.1743 0.3092 0.9595; neighbours 1 O at 1.32 Å, 1 Ga at 1.99 Å
O ×1 at 0.0040 0.9623 0.4623; neighbours 1 O at 1.32 Å, 1 Ga at 1.98 Å
O ×1 at 0.5462 0.4973 0.7866; neighbours 2 O at 1.33–1.47 Å
O ×1 at 0.9335 0.1146 0.2720; neighbours 3 O at 1.41–1.46 Å
O ×1 at 0.6278 0.8848 0.5431; neighbours 1 O at 1.45 Å, 1 Ga at 1.90 Å
O ×1 at 0.4637 0.3366 0.5268; neighbours 1 O at 1.44 Å, 1 Ga at 1.90 Å
O ×1 at 0.3156 0.7544 0.0401; neighbours 1 O at 1.45 Å, 1 Ga at 1.90 Å
____________


    Fabulous! I hope it lies......Because If every day were like today.... I would be gaining weigh and weigh two more pounds in five weeks!
  • HorrorChix89
    HorrorChix89 Posts: 1,229 Member
    It's based on what you net. Mine says I'll weigh 109 in 5 weeks because I net under 1000 cals a day usually. I'd like for that to happen, but I'm not stupid enough to accept it as true. It's just something there to keep you entertained I suppose.
  • ashleab37
    ashleab37 Posts: 575 Member
    It's based on your net calories and only accurate in large amounts for those who are OBESE.

    If you are only 15lb overweight and you eat 1,200 calories in a day, and burn another 1,300 - it may tell you you'll lose 12lb in 5 weeks but you most likely won't, in fact if you kept it up you may even go into starvation mode.

    However, if you're 60lb overweight and eat 1,200 calories in a day and burn another 1,300, those predictions are far more accurate.
  • lpblah
    lpblah Posts: 28
    It seems like MFP uses a calculation to come up with the "If every day..." numbers. One thing (of many I'm sure) it doesn't seem to take into account is metabolism. I wish it was as simple as cals in less cals out, but I'm finding that's not really the case. I'm still trying to figure out my own body and understand how my body reacts to what/how much I eat and what I do excercise-wise.
  • ok, um first of all ... your not seeing any changes in your clothing bc you have only lost 5 pounds. I have lost 11 pounds and am just now starting to be able to wear one size smaller in pants. You wont notice changes in clothing until you lose at least 10 pounds or tons of inches. Second, i lost 11 pounds in 5 weeks so it can be done! just give it time geeze! i swear people lose 2 pounds and expects to be 2 sizes smaller or something!
  • Graciecny
    Graciecny Posts: 302 Member
    Just a quick question OP - how are you figuring your exercise calories? And are you are eating those back? I found the first couple weeks before I got a HRM I was seriously overestimating my calories "earned" by working out. I didn't lose much those first weeks, probably for that reason. The machines and the MFP estimates were often over by 30+%, so when I was eating back those calories I was totally undoing all my hard work!

    My deficit was entirely too tiny once you figured I was set for 1 pound per week, so 500 calorie deficit per day, and then my calories burned were overestimated to the tune of 200-300 calories per day, every day! I was only at an actual deficit of 200-300, meaning I'd be lucky to lose a pound every two weeks. Yikes! No, thank you. I don't need instant gratification, but that is too small for someone starting with as much to lose as I had/have.

    I don't know if your situation is similar, but I thought I'd share. Take it FWIW. :flowerforyou:
  • jedibunny
    jedibunny Posts: 321
    It's based on your net calories and only accurate in large amounts for those who are OBESE.

    If you are only 15lb overweight and you eat 1,200 calories in a day, and burn another 1,300 - it may tell you you'll lose 12lb in 5 weeks but you most likely won't, in fact if you kept it up you may even go into starvation mode.

    However, if you're 60lb overweight and eat 1,200 calories in a day and burn another 1,300, those predictions are far more accurate.

    That's a great explanation!! Thanks - I feel a little better knowing that. lol.

    And MrsSherrill... yeah, I understand, I guess I was just exceedingly hopeful since I made such major changes. /slaps own wrist for impatience. :)
  • techigirl78
    techigirl78 Posts: 128 Member
    I would agree on it being better the more you needs to lose. MFP doesn't have the ability to include muscle gains either. I spent a month within a few pounds, but dropped a pants size. I have weeks where I lose more weight then suggested and others where I lose less. I think it is just a guideline. Is it up or down. That is what matters.

    It also assumes your BMR based on your weight, which may or may not be correct.
  • FlaxMilk
    FlaxMilk Posts: 3,452 Member
    This feature is actually one of the things that draws me in. I never track it to see if it is accurate, but it gets the point across.
  • jedibunny
    jedibunny Posts: 321
    Just a quick question OP - how are you figuring your exercise calories? And are you are eating those back? I found the first couple weeks before I got a HRM I was seriously overestimating my calories "earned" by working out. I didn't lose much those first weeks, probably for that reason. The machines and the MFP estimates were often over by 30+%, so when I was eating back those calories I was totally undoing all my hard work!

    My deficit was entirely too tiny once you figured I was set for 1 pound per week, so 500 calorie deficit per day, and then my calories burned were overestimated to the tune of 200-300 calories per day, every day! I was only at an actual deficit of 200-300, meaning I'd be lucky to lose a pound every two weeks. Yikes! No, thank you. I don't need instant gratification, but that is too small for someone starting with as much to lose as I had/have.

    I don't know if your situation is similar, but I thought I'd share. Take it FWIW. :flowerforyou:

    Thank you for this as well. I noticed the machines told a very different tale than the MFP numbers do, so I started tweaking them down accordingly... but I didn't at first. What I'd really like to do is get a HRM or something that does accurately account for cals.

    It's an interesting journey, isn't it?
  • privatetime
    privatetime Posts: 118
    That's funny because I asked a few questions about why the 5-week projection was always so low. LOL!

Pasted in at this point: a data listing
=====
# Crystal structures (computed, ±0.7 kcal/mol per atom)

ZnTi2O4
Space group Imm2 (No. 44), 28 atoms in the conventional cell
Cell: a = 5.895 Å, b = 6.075 Å, c = 8.363 Å
Ti ×4 at 0.5000 0.7498 0.9995; neighbours 6 O at 2.00–2.03 Å
Ti ×4 at 0.7410 0.5000 0.2506; neighbours 6 O at 2.03–2.14 Å, 1 Ti at 2.84 Å
Zn ×4 at 0.2531 0.5000 0.7479; neighbours 6 O at 2.11–2.18 Å
O ×4 at 0.7787 0.0000 0.5084; neighbours 3 Ti at 2.00–2.03 Å, 1 Zn at 2.18 Å
O ×4 at 0.5000 0.7534 0.2423; neighbours 3 Ti at 2.03–2.10 Å, 2 Zn at 2.11 Å
O ×4 at 0.0000 0.7467 0.2588; neighbours 3 Ti at 2.01–2.14 Å, 2 Zn at 2.12 Å
O ×4 at 0.7772 0.5000 0.4923; neighbours 3 Ti at 2.01–2.03 Å, 1 Zn at 2.15 Å
Volume 74.9 Å³ per formula unit, formation energy -419 kcal/mol

---

ZnTiO2
Space group C2/m (No. 12), 32 atoms in the conventional cell
Cell: a = 14.414 Å, b = 2.915 Å, c = 10.915 Å, β = 120.87 °
Ti ×4 at 0.3843 0.5000 0.2687; neighbours 5 O at 1.81–2.01 Å
Ti ×4 at 0.6476 0.0000 0.4639; neighbours 6 O at 1.98–2.02 Å
Zn ×4 at 0.4701 0.0000 0.0916; neighbours 1 O at 2.24 Å
Zn ×4 at 0.8585 0.0000 0.8465; neighbours 2 O at 2.03–2.18 Å
O ×4 at 0.5069 0.0000 0.6892; neighbours 3 Ti at 1.98–2.01 Å, 1 Zn at 2.24 Å
O ×4 at 0.3805 0.5000 0.4324; neighbours 3 Ti at 1.81–2.01 Å
O ×4 at 0.2900 0.0000 0.1756; neighbours 2 Ti at 1.89 Å, 1 Zn at 2.03 Å
O ×4 at 0.1947 0.0000 0.3800; neighbours 3 Ti at 2.02 Å, 1 Zn at 2.18 Å
Volume 49.2 Å³ per formula unit, formation energy -210 kcal/mol
=====

    I'm set to lose 2lbs/week, and have been achieving that (for months, prior to joining MFP). Yet every time I clicked that "complete" button, it would say I was only going to lose 1-4lbs in 5 weeks, "if every day were like today...."

The piece is interrupted here by simulation data:
<<<
Relaxed crystal structures (computed, ±0.05 eV/atom)

ReH4SbO7
Space group Pbca (No. 61), 104 atoms in the conventional cell
Cell: a = 5.669 Å, b = 18.141 Å, c = 11.761 Å
Re ×8 at 0.5088 0.9212 0.3727; neighbours 4 O at 1.72–1.76 Å
Sb ×8 at 0.5252 0.0905 0.1578; neighbours 4 O at 1.97–2.45 Å
H ×8 at 0.4942 0.2131 0.0097; neighbours 1 O at 0.99 Å
H ×8 at 0.3011 0.2200 0.1079; neighbours 1 O at 1.00 Å
H ×8 at 0.9362 0.2100 0.1530; neighbours 1 O at 0.98 Å
H ×8 at 0.0352 0.2887 0.1799; neighbours 1 O at 0.97 Å
O ×8 at 0.6332 0.9935 0.2929; neighbours 1 Re at 1.76 Å, 1 Sb at 2.45 Å
O ×8 at 0.7172 0.8799 0.4580; neighbours 1 Re at 1.72 Å
O ×8 at 0.3837 0.8560 0.2847; neighbours 1 Re at 1.72 Å
O ×8 at 0.2894 0.9560 0.4582; neighbours 1 Re at 1.72 Å
O ×8 at 0.3190 0.1310 0.2789; neighbours 2 Sb at 1.97–1.98 Å
O ×8 at 0.4618 0.2008 0.0901; neighbours 2 H at 0.99 Å, 1 Sb at 2.18 Å
O ×8 at 0.0325 0.2503 0.1221; neighbours 2 H at 0.97 Å
Volume 151.2 Å³ per formula unit, formation energy -1.350 eV/atom

H4SO5
Space group P1 (No. 1), 40 atoms in the conventional cell
Cell: a = 6.811 Å, b = 6.897 Å, c = 7.998 Å, α = 88.29 °, β = 81.16 °, γ = 86.61 °
H ×1 at 0.9910 0.2081 0.0319; neighbours 1 O at 0.98 Å
H ×1 at 0.6121 0.1700 0.4026; neighbours 1 O at 0.99 Å
H ×1 at 0.3742 0.6632 0.0996; neighbours 1 O at 0.99 Å
H ×1 at 0.4022 0.8328 0.5829; neighbours 1 O at 0.99 Å
H ×1 at 0.3990 0.3316 0.8894; neighbours 1 O at 1.00 Å
H ×1 at 0.3000 0.1719 0.7876; neighbours 1 O at 1.00 Å
H ×1 at 0.2729 0.4034 0.7295; neighbours 1 O at 1.00 Å
H ×1 at 0.8962 0.8210 0.5787; neighbours 1 O at 1.01 Å
H ×1 at 0.7466 0.6677 0.6883; neighbours 1 O at 1.01 Å
H ×1 at 0.7616 0.8910 0.7588; neighbours 1 O at 0.99 Å
H ×1 at 0.8767 0.6947 0.0814; neighbours 1 O at 1.00 Å
H ×1 at 0.7198 0.8347 0.2022; neighbours 1 O at 1.00 Å
H ×1 at 0.7758 0.6087 0.2670; neighbours 1 O at 1.00 Å
H ×1 at 0.2149 0.1090 0.2437; neighbours 1 O at 0.99 Å
H ×1 at 0.1027 0.1831 0.4318; neighbours 1 O at 1.03 Å
H ×1 at 0.2587 0.3235 0.3089; neighbours 1 O at 1.00 Å
S ×1 at 0.7725 0.3384 0.5457; neighbours 4 O at 1.45–1.56 Å
S ×1 at 0.2205 0.8524 0.9432; neighbours 4 O at 1.44–1.55 Å
S ×1 at 0.2376 0.6626 0.4492; neighbours 4 O at 1.44–1.56 Å
S ×1 at 0.6872 0.1687 0.0530; neighbours 4 O at 1.44–1.56 Å
O ×1 at 0.9237 0.1851 0.5673; neighbours 1 S at 1.46 Å
O ×1 at 0.0660 0.7188 0.9391; neighbours 1 S at 1.44 Å
O ×1 at 0.0841 0.8148 0.4365; neighbours 1 S at 1.45 Å
O ×1 at 0.8714 0.2956 0.0368; neighbours 1 H at 0.98 Å, 1 S at 1.56 Å
O ×1 at 0.5834 0.2374 0.5125; neighbours 1 H at 0.99 Å, 1 S at 1.56 Å
O ×1 at 0.4060 0.7347 0.9900; neighbours 1 H at 0.99 Å, 1 S at 1.55 Å
O ×1 at 0.4301 0.7635 0.4751; neighbours 1 H at 0.99 Å, 1 S at 1.56 Å
O ×1 at 0.5210 0.3074 0.0500; neighbours 1 S at 1.44 Å
O ×1 at 0.8391 0.4597 0.3990; neighbours 1 S at 1.45 Å
O ×1 at 0.1632 0.0044 0.0674; neighbours 1 S at 1.46 Å
O ×1 at 0.1855 0.5316 0.5911; neighbours 1 S at 1.44 Å
O ×1 at 0.7192 0.0333 0.9172; neighbours 1 S at 1.44 Å
O ×1 at 0.7018 0.4461 0.6977; neighbours 1 S at 1.45 Å
O ×1 at 0.2936 0.9372 0.7773; neighbours 1 S at 1.46 Å
O ×1 at 0.2995 0.5604 0.2911; neighbours 1 S at 1.46 Å
O ×1 at 0.6766 0.0646 0.2175; neighbours 1 S at 1.47 Å
O ×1 at 0.2880 0.3095 0.8251; neighbours 3 H at 1.00 Å
O ×1 at 0.7680 0.8086 0.6586; neighbours 3 H at 0.99–1.01 Å
O ×1 at 0.7544 0.6967 0.1686; neighbours 3 H at 1.00 Å
O ×1 at 0.2281 0.1869 0.3425; neighbours 3 H at 0.99–1.03 Å
>>>
-- end --

    In fact, wthin my first few days of joining MFP, I noticed I lost more weight in one day, than MFP told me I'd lose in 5 weeks. What I mean is, it said I'd be (this) weight in 5 weeks, and my weight the next morning was less than that 5-week projected weight.

    I eventually set the program not to show the "complete" button, and I have no desire to use it. It was not only preposterously implausible (given my success at losing weight so far), but very demotivating (since my projections were always so low).

    The one and only time it said I was on track to lose 2lbs/week was a day where I clicked "complete" early in the day, with still hundreds of calories left.
  • RachelsReboot
    RachelsReboot Posts: 569 Member
    Mine told me I'd weigh 189.0 in 5 weeks I am 213 right now. So, 24lbs in 5 weeks! I'll take it!

    Its taken me almost 4 weeks to lose this 12!
  • funkycamper
    funkycamper Posts: 998 Member
    Weight loss isn't linear. You will lose more some weeks, less other weeks. It may end up matching MFP's predictions or be more or less. What difference does it make? As long as you are getting closer to your goal, isn't that the main thing.

    Also, MFP can't be totally accurate based on the fact that some of us burn hotter than others (metabolism fluctuations) and it can't account for water loss/gains which can be due to salt intake or various hormonal issues. Plus, when you exercise intensely enough to stress your muscles, they will hold onto water during the healing process.

    And it's just some math based on you doing the exact calorie burn and eating the exact number of calories you ate that day, every day for those 5 weeks. Really, does anybody do that? There are many other variables, too. I just look at that prediction as a fun little toy.

    I also think you need to learn some patience. The best weight loss as it's more enduring and more healthy is at a slower pace anyway. Don't sweat it and just learn to enjoy the process. Getting healthier and more fit and, hopefully, slimmer too, can be a lot of fun.

    And, like someone said above, you can lose inches without losing weight. From the end of the holidays to early February I only lost 1# but I dropped a pant size. The scale is really the worst way to gauge your progress.
  • lsapphire
    lsapphire Posts: 297 Member
    Any progress is good, some times it will fall off faster than others. Just don't give up.